# Task
Give each line below that contains "reactions".

# Data
# Solid-state reactions, energies at 0 K (computed)

Lu2Se3 + Nd2Se3 -> 2 NdLuSe3
Formation energies (kJ/mol): Lu2Se3 -1022.5; Nd2Se3 -1063.9; NdLuSe3 -1048.5.
ΔE = 2×(-1048.5) − 1×(-1022.5) − 1×(-1063.9) ≈ -11 ± 30 kJ/mol

LaBr3 + 3 SrBr2 -> Sr3LaBr9
Formation energies (kJ/mol): LaBr3 -885; SrBr2 -710; Sr3LaBr9 -3002.
ΔE = 1×(-3002) − 1×(-885) − 3×(-710) = 13 ± 9 kJ/mol

2 Dy2Se3 + FeSe -> Dy4FeSe7
Formation energies (kJ/mol): Dy2Se3 -1047.3000; FeSe -56.7237; Dy4FeSe7 -2121.8166.
ΔE = 1×(-2121.8166) − 2×(-1047.3000) − 1×(-56.7237) ≈ 30 ± 30 kJ/mol

3 SbF5 + TlF3 -> TlSb3F18
Formation energies (kJ/mol): SbF5 -1347; TlF3 -734; TlSb3F18 -4840.
ΔE = 1×(-4840) − 3×(-1347) − 1×(-734) = -65 ± 15 kJ/mol

Cs2O + 3 Y2O3 -> 2 CsY3O5
Formation energies (kJ/mol): Cs2O -339; Y2O3 -1924; CsY3O5 -3065.
ΔE = 2×(-3065) − 1×(-339) − 3×(-1924) = -19 ± 30 kJ/mol

5 Ca3N2 + 2 Ge3N4 -> 3 Ca5Ge2N6
Formation energies (kJ/mol): Ca3N2 -406.8; Ge3N4 -114.0; Ca5Ge2N6 -1066.4.
ΔE = 3×(-1066.4) − 5×(-406.8) − 2×(-114.0) ≈ -937 ± 130 kJ/mol

2 PbF2 + InF3 -> Pb2InF7
Formation energies (kJ/mol): PbF2 -672; InF3 -1061; Pb2InF7 -2430.
ΔE = 1×(-2430) − 2×(-672) − 1×(-1061) = -25 ± 7 kJ/mol

5 Fe2O3 + 3 Bi2O3 -> 2 Fe5Bi3O12
Formation energies (kJ/mol): Fe2O3 -830; Bi2O3 -572; Fe5Bi3O12 -2870.
ΔE = 2×(-2870) − 5×(-830) − 3×(-572) = 126 ± 60 kJ/mol


Relaxed crystal structures (computed, ±1.2 kcal/mol per atom)

Ho2Fe12P7
Space group P-6 (No. 174), 21 atoms in the conventional cell
Cell: a = 8.978 Å, c = 3.627 Å
Ho ×1 at 0.3333 0.6667 0.5000; neighbours 9 P at 2.84–3.72 Å, 12 Fe at 2.98–3.16 Å, 2 Ho at 3.63 Å
Ho ×1 at 0.6667 0.3333 0.0000; neighbours 6 P at 2.81 Å, 12 Fe at 2.96–3.50 Å, 2 Ho at 3.63 Å
Fe ×3 at 0.6290 0.5735 0.5000; neighbours 4 P at 2.24–2.30 Å, 5 Fe at 2.45–2.77 Å, 3 Ho at 2.96–3.16 Å
Fe ×3 at 0.1186 0.8446 0.5000; neighbours 4 P at 2.14–2.28 Å, 7 Fe at 2.45–2.68 Å, 1 Ho at 3.06 Å
Fe ×3 at 0.0480 0.6144 0.0000; neighbours 4 P at 2.26–2.30 Å, 5 Fe at 2.58–2.63 Å, 3 Ho at 2.98–3.07 Å
Fe ×3 at 0.8800 0.7833 0.0000; neighbours 5 P at 2.30–2.54 Å, 9 Fe at 2.62–2.92 Å, 1 Ho at 3.50 Å
P ×3 at 0.8856 0.5882 0.5000; neighbours 7 Fe at 2.20–2.54 Å, 3 Ho at 2.81–3.72 Å
P ×3 at 0.2878 0.8839 0.0000; neighbours 7 Fe at 2.26–2.30 Å, 2 Ho at 2.84 Å
P ×1 at 0.0000 0.0000 0.5000; neighbours 9 Fe at 2.14–2.48 Å
Volume 253.2 Å³ per formula unit, formation energy -325 kcal/mol

HoReFe11
Space group Imm2 (No. 44), 26 atoms in the conventional cell
Cell: a = 4.710 Å, b = 8.398 Å, c = 8.533 Å
Ho ×2 at 0.0000 0.5000 0.0041; neighbours 19 Fe at 2.99–3.24 Å, 1 Re at 3.12 Å, 2 Ho at 4.71 Å
Fe ×8 at 0.7505 0.2500 0.2505; neighbours 9 Fe at 2.35–2.61 Å, 1 Re at 2.59 Å, 2 Ho at 3.20–3.24 Å
Fe ×2 at 0.5000 0.5000 0.2292; neighbours 10 Fe at 2.42–2.69 Å, 2 Ho at 3.04 Å
Fe ×2 at 0.5000 0.5000 0.7705; neighbours 8 Fe at 2.41–2.68 Å, 2 Re at 2.61 Å, 2 Ho at 3.09 Å
Fe ×4 at 0.0000 0.2187 0.4988; neighbours 9 Fe at 2.44–2.69 Å, 1 Re at 2.65 Å, 2 Ho at 2.99 Å
Fe ×2 at 0.0000 0.5000 0.3600; neighbours 1 Re at 2.38 Å, 12 Fe at 2.58–2.89 Å, 1 Ho at 3.04 Å
Fe ×4 at 0.5000 0.6422 0.4988; neighbours 11 Fe at 2.39–2.89 Å, 2 Re at 2.90 Å, 1 Ho at 3.00 Å
Re ×2 at 0.0000 0.5000 0.6389; neighbours 13 Fe at 2.38–2.90 Å, 1 Ho at 3.12 Å
Volume 168.8 Å³ per formula unit, formation energy 8 kcal/mol

HoFeRu
Space group Imma (No. 74), 12 atoms in the conventional cell
Cell: a = 5.099 Å, b = 5.369 Å, c = 7.360 Å

# Answer
# Solid-state reactions, energies at 0 K (computed)